Balance Your Macronutrient Mix
When it comes to your energy and ability to perform, the size of the portions, the calorie intake and the timing of your meals and snacks are all important.
Why Balance Your Macronutrient Mix
By taking into account how your body responds to the food you eat in terms of energy (surge vs. long-term stable energy), you will be able to better manage your energy supply.
Carbohydrates, with the exception of dietary fiber, are absorbed quickest. The simpler the carbohydrates, the faster they will be digested. Proteins generally take longer to be digested and absorption goes on much longer. Fats take the longest to fully digest and absorb. This also explains how they can deliver the most long-term energy.
Most meals and snacks consist of a number of ingredients and even more nutrients, which makes it difficult to estimate digestion rates and times. In order to ensure a steady supply of energy, you don’t need to know the exact numbers; the basic trick is to ensure that there are always some fats and proteins in your meals and not too much carbs (especially not the simple ones, or the ones without any fibers).
How to Balance Your Macronutrient Mix
Pasted in at this point: a table of results
____________
## Conformers, computed (gas phase, atoms numbered as in the SMILES, hydrogens last, from a machine-learned potential, ±0.1 kcal/mol)

### O=C(Cc1[nH]cnc1CO)[C@H]1CNCN[C@H]2CCCO[C@H]21

conformer: shape | relative energy (kcal/mol)
1: O1-C2-C3-C4 -73°; C2-C3-C4-N5 46°; N7-C8-C9-O10 -56°; C8-C9-O10-H28 50°; O1-C2-C11-C12 -14°; N15 on C16 axial; C11 on C21 equatorial | 0.00
2: O1-C2-C3-C4 26°; C2-C3-C4-N5 -37°; N7-C8-C9-O10 -74°; C8-C9-O10-H28 50°; O1-C2-C11-C12 -2°; N15 on C16 axial; C11 on C21 equatorial; hydrogen bond N5-H···O1 2.14 Å | 2.34
3: O1-C2-C3-C4 50°; C2-C3-C4-N5 -52°; N7-C8-C9-O10 -72°; C8-C9-O10-H28 49°; O1-C2-C11-C12 136°; N15 on C16 axial; C11 on C21 equatorial; hydrogen bond N5-H···O1 2.30 Å | 2.48
4: O1-C2-C3-C4 -76°; C2-C3-C4-N5 -102°; N7-C8-C9-O10 -173°; C8-C9-O10-H28 -66°; O1-C2-C11-C12 143°; N15 on C16 axial; C11 on C21 equatorial; hydrogen bond O10-H···O1 1.93 Å | 4.78
5: O1-C2-C3-C4 -72°; C2-C3-C4-N5 47°; N7-C8-C9-O10 -59°; C8-C9-O10-H28 50°; O1-C2-C11-C12 -8° | 4.84

### O=C(Cc1[nH]cnc1CO)[C@H]1CNCN[C@H]2CCCO[C@@H]21

1: O1-C2-C3-C4 -58°; C2-C3-C4-N5 51°; N7-C8-C9-O10 -66°; C8-C9-O10-H28 51°; O1-C2-C11-C12 -7°; N15 on C16 equatorial; C11 on C21 equatorial | 0.00
2: O1-C2-C3-C4 99°; C2-C3-C4-N5 79°; N7-C8-C9-O10 52°; C8-C9-O10-H28 -43°; O1-C2-C11-C12 6°; N15 on C16 equatorial; C11 on C21 equatorial; hydrogen bond N5-H···O20 1.98 Å | 5.65
3: O1-C2-C3-C4 -26°; C2-C3-C4-N5 38°; N7-C8-C9-O10 62°; C8-C9-O10-H28 -47°; O1-C2-C11-C12 -134°; N15 on C16 equatorial; C11 on C21 equatorial; hydrogen bond N5-H···O1 2.14 Å | 6.11
4: O1-C2-C3-C4 -67°; C2-C3-C4-N5 72°; N7-C8-C9-O10 -138°; C8-C9-O10-H28 48°; O1-C2-C11-C12 -71°; hydrogen bond O10-H···O20 1.97 Å | 6.97
5: O1-C2-C3-C4 1°; C2-C3-C4-N5 3°; N7-C8-C9-O10 3°; C8-C9-O10-H28 -3°; O1-C2-C11-C12 59°; N15 on C16 equatorial; C11 on C21 equatorial; hydrogen bond N5-H···O1 2.04 Å; hydrogen bond O10-H···N7 2.04 Å | 7.74

### O=C(Cc1[nH]cnc1CO)[C@H]1CNCN[C@@H]2CCCO[C@H]21

1: O1-C2-C3-C4 -55°; C2-C3-C4-N5 55°; N7-C8-C9-O10 -148°; C8-C9-O10-H28 36°; O1-C2-C11-C12 84°; N15 on C16 equatorial; C11 on C21 equatorial; hydrogen bond N5-H···O1 2.30 Å; hydrogen bond O10-H···N13 2.00 Å | 0.00
2: O1-C2-C3-C4 45°; C2-C3-C4-N5 -61°; N7-C8-C9-O10 147°; C8-C9-O10-H28 -44°; O1-C2-C11-C12 -122°; N15 on C16 equatorial; C11 on C21 equatorial; hydrogen bond O10-H···N13 2.04 Å | 0.49
3: O1-C2-C3-C4 -111°; C2-C3-C4-N5 31°; N7-C8-C9-O10 69°; C8-C9-O10-H28 -48°; O1-C2-C11-C12 45°; N15 on C16 equatorial; C11 on C21 equatorial; hydrogen bond N5-H···N13 2.13 Å | 2.58
4: O1-C2-C3-C4 16°; C2-C3-C4-N5 -92°; N7-C8-C9-O10 142°; C8-C9-O10-H28 -49°; O1-C2-C11-C12 -92°; N15 on C16 equatorial; C11 on C21 equatorial | 3.44
5: O1-C2-C3-C4 26°; C2-C3-C4-N5 -38°; N7-C8-C9-O10 -69°; C8-C9-O10-H28 49°; O1-C2-C11-C12 -110°; N15 on C16 equatorial; C11 on C21 equatorial; hydrogen bond N5-H···O1 2.15 Å | 3.45

### O=C(Cc1[nH]cnc1CO)[C@H]1CNCN[C@@H]2CCCO[C@@H]21

1: O1-C2-C3-C4 -68°; C2-C3-C4-N5 -96°; N7-C8-C9-O10 176°; C8-C9-O10-H28 -59°; O1-C2-C11-C12 -29°; N15 on C16 axial; C11 on C21 equatorial; hydrogen bond O10-H···O1 1.96 Å | 0.00
2: O1-C2-C3-C4 -72°; C2-C3-C4-N5 49°; N7-C8-C9-O10 -90°; C8-C9-O10-H28 57°; O1-C2-C11-C12 110°; N15 on C16 equatorial; C11 on C21 axial | 1.82
3: O1-C2-C3-C4 -18°; C2-C3-C4-N5 27°; N7-C8-C9-O10 -44°; C8-C9-O10-H28 37°; O1-C2-C11-C12 -44°; hydrogen bond N5-H···O1 2.10 Å; hydrogen bond O10-H···N7 2.30 Å | 2.28
____________
For optimal energy and performance, manage your energy intake: eat light and often. Even the most energy-rich foods won’t fuel high performance for longer than four hours. If there is more time between your meals, have a snack! A healthy snack will keep you energized until your next meal. It’s these strategies that can help you maintain a high – and stable – level of energy, that drives your metabolism and that fuels your brain to think and do all of its other jobs.
Tip 1 – Have breakfast.
Many people cannot imagine going to work without having a decent breakfast. Others would rather skip it. When it comes to performance, it turns out that most people don’t have to eat that much. If you don’t eat breakfast, but are generally energetic throughout your morning, you might even be among the few who can do without it. But, if you generally skip breakfast and have to rely on coffee, large fruit juices and other stimulants to just get through the morning, you may want to reconsider your ‘non-breakfast’ routine.
Give your body something to go on.
Try having a healthy smoothie (with fruits, vegetables or both), some yoghurt with honey or fruit, or a milkshake if you like (fresh whole milk and half a banana will do), or even just half an avocado and a hard-boiled egg on a whole meal cracker. The point is to give your body a chance to restock on some healthy nutrients after a long night of fasting (many people don’t eat anything after 9 pm). In terms of calories, 150-300 will generally do. As mentioned earlier, it’s not so much the quantity that counts, but much more the quality. Going for some super foods will take you a long way. They can provide you with energy to seize the day, and jumpstart your metabolism, balance blood sugar levels and promote your cognitive function.
If you don’t feel like having a big breakfast, your body may just not be ready for it. Your circadian rhythm and many other factors can influence your appetite in the morning. However, your Cortisol-Awakening-Response (CAR), which drives the energy surge at the start of your day, only lasts that long. This means that at some point in the morning you are practically guaranteed to end up with an empty fuel tank if you don’t eat anything. This is unless you belong to the small group of people who fast intermittently, and who have become much more efficient at burning fat.
If you do eat breakfast, make sure that it doesn’t become a ‘morning dessert’. While many breakfast foods like granola, fruit-yoghurts or even plain cornflakes are perceived as ‘healthy’, they often contain much more sugar than people realize. Once again, the trick is to eat whole or minimally processed foods. If you do choose foods from a box, check the ingredient list, make sure the content of sugar is super low.
Independent of how you feel, drink something! A great way to start your day is just by having a tall glass of water, since you will have lost a substantial amount of fluids during the night. And if you are feeling slow, have something to eat. The key is to listen to your body and give it what it needs.
Tip 2 – Go easy on the sweet stuff.
When you start your day with too much sugar (e.g. eating a large bowl of highly processed breakfast cereals in combination with a large fresh orange juice) you risk riding that energy rollercoaster for pretty much the rest of the day; including the highs and lows, with all the negative consequences on energy and performance. If you do like your cereals, opt for ones with the lowest glycemic load (GL).
Tip 3 – Have a healthy snack.
When you do skip your breakfast, chances are that you will need a morning snack to make it through to lunch energetically. The trick with morning snacks is to start off on a good note. In a way, having a good first snack sets the stage for the day. If you start with an unhealthy snack, it becomes harder to switch to a healthy one, because you tend to experience mood swings and cravings throughout the rest of the day. Apart from the fact that you will be on the lookout for more comfort food, you will weaken your cognitive control, because your body is spending extra energy desperately trying to keep the level of your blood glucose stable and deal with the excess sugar you are eating.
So have a healthy morning snack, especially when you skip your breakfast. A small snack will do, as lunch is around the corner, and yes, it can include some simple carbohydrates, I stress the word ‘some’ here. An apple or a banana, or a small glass of fruit juice, will give your brain a shot of extra glucose; just what it needs to stay sharp for the coming hour or two.
Tip 4 – Have a light lunch.
Unless you are planning to do some serious physical activity later in the afternoon, it’s best to go for a light lunch that contains a good amount of ‘slow energy’. This way, your body will not have to spend unnecessary extra amounts of energy on digestion during your circadian dip, and allow you to keep going until teatime.
A great option for a light lunch is a meal salad. The combination of leafy greens, vegetables, proteins (such as meat, fish, chicken, egg, cheese and/or nuts) and some good fats (olives, avocado and a dressing made with olive oil), offers a powerful nutrient mix, that can drive your performance for hours to come. And because they are more and more easily available in many different variations, they are my favorite easy route to a healthy power-lunch.